TaxSlayer Multi-Factor Authentication 5 December 2017 NTTC 2017
TaxSlayer Advance Security Feature Extra level of security to minimize taxpayer fraud from lost or stolen laptops. Was waved as a requirement for TY2016. Requires all TaxSlayer users to have an accessible cell phone number and email address established in TaxSlayer profile. Can use some else’s phone and email but why? NTTC 2017
When is authentication required? The first time a user logs in from a unique computer When their authentication has expired Every 15 days Change browser When a computer is re-imaged Three failed login attempts Use the Forgot Password feature NTTC 2017
Updating your Preparer Information Launch the application as normal Enter your Username, Password and Security Code for that site You will be prompted to complete an Account Update page Enter then confirm the cell phone number Enter then confirm the email address Enter your existing password then confirm Click Update Note: Email addresses and cell phone numbers must be unique unless otherwise designated for multiple use by the site administrator NTTC 2017
Time to Authenticate Each time a user is required to authenticate, they will be displayed the Account Verification page Select a delivery option If a cell phone number is not listed for the user, they will not see the Text option Select Send Code Added warning note to not close this window/tab while waiting for code to arrive NTTC 2017
Time to Authenticate The user will see a verification that the code has been sent Email speed of delivery depends on mail providers. TS emails within seconds of request Text speed of delivery is within seconds Added warning note to not close this window/tab while waiting for code to arrive NTTC 2017
Enter the Authentication Code Enter the verification code Click Verify Once the code is authenticated the user will be taken to the Welcome page Added encrypted user name to code so can better determine who code belongs to NTTC 2017
Multiple use by the site administrator Site Administrator logs in to user’s site. Click on Configuration NTTC 2017
Multiple use by the site administrator Click on Preparer Setup Select the user NTTC 2017
Multiple use by the site administrator Add email and phone if not filled in. Click on box for both email and phone to allow multiple accounts to use. Save and close. NTTC 2017
Multi-Factor Authentication (FAQ) Will the new users that are being created at my site be prompted to complete the Account Update page? No, the purpose of the Account Update page is to migrate existing production users to the database that we use to determine when a user is required to enter an authentication code Does the user have to change their password each time they are required to receive and enter a new authentication code? No, passwords expire every 90 days Can I change the MFA interval for authentication? No, they will be expanding the interval from 7 days to 15 days NTTC 2017
Summary New for TY2017 Is required for all TaxSlayer users (COU, ERO, SCO, LC) Can allow the same cell and email for multiple site but requires Administrator to authorize. Not advisable for LC or SCO to use their own cell or email for all site users. Why? NTTC 2017
Multi-Factor Authentication Questions… Comments… NTTC 2017

Copy the lines below from the one with "C=C=CCCOC" on.

'''
**Proton affinities (computed, isolated molecules, 298.15 K, machine-learned potential, ±1.9 kJ/mol)**

C=C=CCCOC

ion formed: atom, proton affinity (kJ/mol)
- C=C=CCC[OH+]C: O, 844.0

C=C=CCN(C)C

- C=C=CC[NH+](C)C: N, 961.7

C=C=CCNC(C)=O

- C=C=CCNC(C)=[OH+]: O, 899.3

C=C=CCOC(C)=O

- C=C=CCOC(C)=[OH+]: O, 837.5
- C=C=CC[OH+]C(C)=O: O, 764.1

C=C=CCOC(F)(F)F

- C=C=CC[OH+]C(F)(F)F: O, 713.7

-----

Bond strengths, calculated (isolated molecules, 298.15 K, ±0.5 kcal/mol)

O=P(O)(O)OCC(O)c1ccncc1:

| bond | radicals formed | bond dissociation enthalpy (kcal/mol) |
| --- | --- | --- |
| O-P | O=[P](O)OCC(O)c1ccncc1 + [OH] | 124.5 |
| O-H | [O]P(=O)(O)OCC(O)c1ccncc1 + [H] | 117.5 |
| O-P | O=[P](O)O + [O]CC(O)c1ccncc1 | 115.2 |
| C-H | O=P(O)(O)OCC(O)c1[c]cncc1 + [H] | 113.9 |
| O-H | [O]C(COP(=O)(O)O)c1ccncc1 + [H] | 108.7 |
| C-H | O=P(O)(O)OCC(O)c1c[c]ncc1 + [H] | 108.4 |
| C-H | O=P(O)(O)O[CH]C(O)c1ccncc1 + [H] | 100.0 |
| C-O | [O]P(=O)(O)O + [CH2]C(O)c1ccncc1 | 97.8 |
| C-C | O=P(O)(O)OC[CH]O + [c]1ccncc1 | 96.0 |
| C-O | O=P(O)(O)OC[CH]c1ccncc1 + [OH] | 88.4 |
| C-H | O=P(O)(O)OC[C](O)c1ccncc1 + [H] | 82.6 |
| C-C | [CH2]OP(=O)(O)O + O[CH]c1ccncc1 | 78.9 |

CC(=O)OCSC(=O)CO:

| bond | radicals formed | bond dissociation enthalpy (kcal/mol) |
| --- | --- | --- |
| O-H | CC(=O)OCSC(=O)C[O] + [H] | 107.2 |
| C-H | [CH2]C(=O)OCSC(=O)CO + [H] | 98.5 |
| C-O | C[C]=O + [O]CSC(=O)CO | 98.1 |
| C-H | CC(=O)O[CH]SC(=O)CO + [H] | 96.6 |
| C-C | [CH3] + O=[C]OCSC(=O)CO | 95.2 |
| C-O | [CH2]C(=O)SCOC(C)=O + [OH] | 89.1 |
| C-H | CC(=O)OCSC(=O)[CH]O + [H] | 80.5 |
| C-O | CC([O])=O + [CH2]SC(=O)CO | 80.2 |
| C-C | CC(=O)OCS[C]=O + [CH2]O | 79.4 |
| C-S | [CH2]OC(C)=O + O=C([S])CO | 74.6 |
| C-S | CC(=O)OC[S] + O=[C]CO | 74.1 |

-----

**Conformers (calculated, isolated molecules, atoms numbered as in the SMILES, hydrogens last, from a machine-learned potential, ±0.004 eV)**

CC(=O)NC/C=C\c1cccc(C(=O)O)c1

{"conformer": "1", "shape": "C1-C2-N4-C5 177°; C2-N4-C5-C6 -114°; N4-C5-C6-C7 118°; C6-C7-C8-C9 134°; C11-C12-C13-O14 17°; hydrogen bond O15-H···O3 1.84 Å", "relative_energy_ev": 0.000}
{"conformer": "2", "shape": "C1-C2-N4-C5 178°; C2-N4-C5-C6 -89°; N4-C5-C6-C7 131°; C6-C7-C8-C9 -46°; C11-C12-C13-O14 0°", "relative_energy_ev": 0.020}
{"conformer": "3", "shape": "C1-C2-N4-C5 -177°; C2-N4-C5-C6 85°; N4-C5-C6-C7 136°; C6-C7-C8-C9 -141°; C11-C12-C13-O14 0°", "relative_energy_ev": 0.028}
{"conformer": "4", "shape": "C1-C2-N4-C5 -179°; C2-N4-C5-C6 78°; N4-C5-C6-C7 106°; C6-C7-C8-C9 137°; C11-C12-C13-O14 2°", "relative_energy_ev": 0.037}
{"conformer": "5", "shape": "C1-C2-N4-C5 180°; C2-N4-C5-C6 178°; N4-C5-C6-C7 94°; C6-C7-C8-C9 149°; C11-C12-C13-O14 -2°", "relative_energy_ev": 0.042}

CC(=O)NC/C=C\c1cccc(C(C)=O)c1

{"conformer": "1", "shape": "C1-C2-N4-C5 -174°; C2-N4-C5-C6 129°; N4-C5-C6-C7 -37°; C6-C7-C8-C9 137°; C11-C12-C13-C14 171°", "relative_energy_ev": 0.000}
{"conformer": "2", "shape": "C1-C2-N4-C5 -180°; C2-N4-C5-C6 -155°; N4-C5-C6-C7 99°; C6-C7-C8-C9 147°; C11-C12-C13-C14 178°", "relative_energy_ev": 0.034}
{"conformer": "3", "shape": "C1-C2-N4-C5 179°; C2-N4-C5-C6 74°; N4-C5-C6-C7 101°; C6-C7-C8-C9 139°; C11-C12-C13-C14 9°", "relative_energy_ev": 0.044}
'''

C=C=CCCOC

ion formed: atom, proton affinity (kJ/mol)
- C=C=CCC[OH+]C: O, 844.0

C=C=CCN(C)C

- C=C=CC[NH+](C)C: N, 961.7

C=C=CCNC(C)=O

- C=C=CCNC(C)=[OH+]: O, 899.3

C=C=CCOC(C)=O

- C=C=CCOC(C)=[OH+]: O, 837.5
- C=C=CC[OH+]C(C)=O: O, 764.1

C=C=CCOC(F)(F)F

- C=C=CC[OH+]C(F)(F)F: O, 713.7

-----

Bond strengths, calculated (isolated molecules, 298.15 K, ±0.5 kcal/mol)

O=P(O)(O)OCC(O)c1ccncc1:

| bond | radicals formed | bond dissociation enthalpy (kcal/mol) |
| --- | --- | --- |
| O-P | O=[P](O)OCC(O)c1ccncc1 + [OH] | 124.5 |
| O-H | [O]P(=O)(O)OCC(O)c1ccncc1 + [H] | 117.5 |
| O-P | O=[P](O)O + [O]CC(O)c1ccncc1 | 115.2 |
| C-H | O=P(O)(O)OCC(O)c1[c]cncc1 + [H] | 113.9 |
| O-H | [O]C(COP(=O)(O)O)c1ccncc1 + [H] | 108.7 |
| C-H | O=P(O)(O)OCC(O)c1c[c]ncc1 + [H] | 108.4 |
| C-H | O=P(O)(O)O[CH]C(O)c1ccncc1 + [H] | 100.0 |
| C-O | [O]P(=O)(O)O + [CH2]C(O)c1ccncc1 | 97.8 |
| C-C | O=P(O)(O)OC[CH]O + [c]1ccncc1 | 96.0 |
| C-O | O=P(O)(O)OC[CH]c1ccncc1 + [OH] | 88.4 |
| C-H | O=P(O)(O)OC[C](O)c1ccncc1 + [H] | 82.6 |
| C-C | [CH2]OP(=O)(O)O + O[CH]c1ccncc1 | 78.9 |

CC(=O)OCSC(=O)CO:

| bond | radicals formed | bond dissociation enthalpy (kcal/mol) |
| --- | --- | --- |
| O-H | CC(=O)OCSC(=O)C[O] + [H] | 107.2 |
| C-H | [CH2]C(=O)OCSC(=O)CO + [H] | 98.5 |
| C-O | C[C]=O + [O]CSC(=O)CO | 98.1 |
| C-H | CC(=O)O[CH]SC(=O)CO + [H] | 96.6 |
| C-C | [CH3] + O=[C]OCSC(=O)CO | 95.2 |
| C-O | [CH2]C(=O)SCOC(C)=O + [OH] | 89.1 |
| C-H | CC(=O)OCSC(=O)[CH]O + [H] | 80.5 |
| C-O | CC([O])=O + [CH2]SC(=O)CO | 80.2 |
| C-C | CC(=O)OCS[C]=O + [CH2]O | 79.4 |
| C-S | [CH2]OC(C)=O + O=C([S])CO | 74.6 |
| C-S | CC(=O)OC[S] + O=[C]CO | 74.1 |

-----

**Conformers (calculated, isolated molecules, atoms numbered as in the SMILES, hydrogens last, from a machine-learned potential, ±0.004 eV)**

CC(=O)NC/C=C\c1cccc(C(=O)O)c1

{"conformer": "1", "shape": "C1-C2-N4-C5 177°; C2-N4-C5-C6 -114°; N4-C5-C6-C7 118°; C6-C7-C8-C9 134°; C11-C12-C13-O14 17°; hydrogen bond O15-H···O3 1.84 Å", "relative_energy_ev": 0.000}
{"conformer": "2", "shape": "C1-C2-N4-C5 178°; C2-N4-C5-C6 -89°; N4-C5-C6-C7 131°; C6-C7-C8-C9 -46°; C11-C12-C13-O14 0°", "relative_energy_ev": 0.020}
{"conformer": "3", "shape": "C1-C2-N4-C5 -177°; C2-N4-C5-C6 85°; N4-C5-C6-C7 136°; C6-C7-C8-C9 -141°; C11-C12-C13-O14 0°", "relative_energy_ev": 0.028}
{"conformer": "4", "shape": "C1-C2-N4-C5 -179°; C2-N4-C5-C6 78°; N4-C5-C6-C7 106°; C6-C7-C8-C9 137°; C11-C12-C13-O14 2°", "relative_energy_ev": 0.037}
{"conformer": "5", "shape": "C1-C2-N4-C5 180°; C2-N4-C5-C6 178°; N4-C5-C6-C7 94°; C6-C7-C8-C9 149°; C11-C12-C13-O14 -2°", "relative_energy_ev": 0.042}

CC(=O)NC/C=C\c1cccc(C(C)=O)c1

{"conformer": "1", "shape": "C1-C2-N4-C5 -174°; C2-N4-C5-C6 129°; N4-C5-C6-C7 -37°; C6-C7-C8-C9 137°; C11-C12-C13-C14 171°", "relative_energy_ev": 0.000}
{"conformer": "2", "shape": "C1-C2-N4-C5 -180°; C2-N4-C5-C6 -155°; N4-C5-C6-C7 99°; C6-C7-C8-C9 147°; C11-C12-C13-C14 178°", "relative_energy_ev": 0.034}
{"conformer": "3", "shape": "C1-C2-N4-C5 179°; C2-N4-C5-C6 74°; N4-C5-C6-C7 101°; C6-C7-C8-C9 139°; C11-C12-C13-C14 9°", "relative_energy_ev": 0.044}